# Request
Write out the material further down again, unchanged.

# Material
/*
Relaxed crystal structures (computed, ±5 kJ/mol per atom)

Cs2MgMnV2Cl2O6
Space group P1 (No. 1), 14 atoms in the conventional cell
Cell: a = 5.455 Å, b = 6.476 Å, c = 8.383 Å, α = 76.31 °, β = 89.25 °, γ = 88.65 °
Cs ×1 at 0.8519 0.4461 0.7628; neighbours 6 O at 2.92–3.96 Å, 3 Cl at 3.39–3.41 Å
Cs ×1 at 0.8756 0.5439 0.2142; neighbours 6 O at 2.93–4.06 Å, 4 Cl at 3.31–3.71 Å
Mg ×1 at 0.8715 0.0042 0.4296; neighbours 3 O at 1.91–1.95 Å, 1 Cl at 2.55 Å
Mn ×1 at 0.3481 0.9634 0.0077; neighbours 2 O at 1.97–1.98 Å, 2 Cl at 2.41–2.56 Å
V ×1 at 0.3785 0.7492 0.4369; neighbours 4 O at 1.72–1.94 Å
V ×1 at 0.3585 0.1998 0.5789; neighbours 4 O at 1.73–1.91 Å
Cl ×1 at 0.9406 0.0767 0.1201; neighbours 1 Mg at 2.55 Å, 1 Mn at 2.56 Å, 3 Cs at 3.31–3.39 Å
Cl ×1 at 0.3444 0.6257 0.9335; neighbours 1 Mn at 2.41 Å, 4 Cs at 3.41–3.71 Å
O ×1 at 0.0704 0.7508 0.4870; neighbours 1 V at 1.73 Å, 1 Mg at 1.91 Å, 2 Cs at 2.92–3.12 Å
O ×1 at 0.5337 0.9758 0.5102; neighbours 2 V at 1.91–1.94 Å, 1 Mg at 1.95 Å, 1 Cs at 3.96 Å
O ×1 at 0.3915 0.1548 0.7896; neighbours 1 V at 1.73 Å, 1 Mn at 1.97 Å, 2 Cs at 3.15–3.44 Å
O ×1 at 0.4855 0.4684 0.4959; neighbours 2 V at 1.85 Å, 3 Cs at 3.00–4.06 Å
O ×1 at 0.0654 0.2093 0.5001; neighbours 1 V at 1.73 Å, 1 Mg at 1.92 Å, 2 Cs at 3.00–3.16 Å
O ×1 at 0.4610 0.8318 0.2336; neighbours 1 V at 1.72 Å, 1 Mn at 1.98 Å, 2 Cs at 2.93–3.76 Å
Volume 287.6 Å³ per formula unit, formation energy -3073 kJ/mol

Y2IrHg
Space group P4/mmm (No. 123), 4 atoms in the conventional cell
Cell: a = 4.999 Å, c = 3.505 Å
Y ×2 at 0.0000 0.5000 0.5000; neighbours 4 Ir at 3.05 Å, 4 Hg at 3.05 Å, 6 Y at 3.51–3.53 Å
Hg ×1 at 0.0000 0.0000 0.0000; neighbours 8 Y at 3.05 Å
Ir ×1 at 0.5000 0.5000 0.0000; neighbours 8 Y at 3.05 Å, 2 Ir at 3.51 Å
Volume 87.6 Å³ per formula unit, formation energy -255 kJ/mol
Same arrangement of atoms: Y2CoCu, Ca2PdAg, Sc2CdGa

In3Cl
Space group P6_3/mmc (No. 194), 8 atoms in the conventional cell
Cell: a = 6.501 Å, c = 5.842 Å
In ×6 at 0.3348 0.1674 0.7500; neighbours 2 Cl at 3.25 Å
Cl ×2 at 0.6667 0.3333 0.2500; neighbours 6 In at 3.25 Å
Volume 106.9 Å³ per formula unit, formation energy -86 kJ/mol

Zr6PtTe2
Space group P-62m (No. 189), 9 atoms in the conventional cell
Cell: a = 7.740 Å, c = 3.711 Å
Zr ×3 at 0.2504 0.0000 0.0000; neighbours 2 Pt at 2.68 Å, 2 Te at 2.95 Å, 10 Zr at 3.24–3.71 Å
Zr ×3 at 0.5931 0.0000 0.5000; neighbours 4 Te at 2.99 Å, 1 Pt at 3.15 Å, 12 Zr at 3.24–4.07 Å
Te ×2 at 0.3333 0.6667 0.0000; neighbours 9 Zr at 2.95–2.99 Å
Pt ×1 at 0.0000 0.0000 0.5000; neighbours 9 Zr at 2.68–3.15 Å
Volume 192.5 Å³ per formula unit, formation energy -712 kJ/mol
Same arrangement of atoms: Y6FeSb2, Hf6FeSb2, Ho6MnBi2, Lu6FeSb2

PbB4O7
Space group Pmn2_1 (No. 31), 24 atoms in the conventional cell
Cell: a = 10.801 Å, b = 4.432 Å, c = 4.222 Å
B ×4 at 0.2514 0.1767 0.9974; neighbours 4 O at 1.41–1.54 Å
B ×4 at 0.1221 0.6744 0.0236; neighbours 4 O at 1.44–1.55 Å
Pb ×2 at 0.0000 0.1970 0.5336; neighbours 10 O at 2.45–3.00 Å
O ×4 at 0.3565 0.6405 0.4482; neighbours 2 B at 1.43–1.45 Å, 2 Pb at 2.45–3.00 Å
O ×4 at 0.1362 0.7290 0.3573; neighbours 2 B at 1.41–1.44 Å, 2 Pb at 2.65–2.88 Å
O ×4 at 0.7797 0.8705 0.8525; neighbours 3 B at 1.53–1.55 Å
O ×2 at 0.0000 0.7673 0.9145; neighbours 2 B at 1.46 Å, 2 Pb at 2.49–3.00 Å
Volume 101.1 Å³ per formula unit, formation energy -2918 kJ/mol

H2O
Space group P-1 (No. 2), 36 atoms in the conventional cell
Cell: a = 5.899 Å, b = 6.244 Å, c = 9.120 Å, α = 84.71 °, β = 89.70 °, γ = 63.67 °
*/

# Reply
Relaxed crystal structures (computed, ±5 kJ/mol per atom)

Cs2MgMnV2Cl2O6
Space group P1 (No. 1), 14 atoms in the conventional cell
Cell: a = 5.455 Å, b = 6.476 Å, c = 8.383 Å, α = 76.31 °, β = 89.25 °, γ = 88.65 °
Cs ×1 at 0.8519 0.4461 0.7628; neighbours 6 O at 2.92–3.96 Å, 3 Cl at 3.39–3.41 Å
Cs ×1 at 0.8756 0.5439 0.2142; neighbours 6 O at 2.93–4.06 Å, 4 Cl at 3.31–3.71 Å
Mg ×1 at 0.8715 0.0042 0.4296; neighbours 3 O at 1.91–1.95 Å, 1 Cl at 2.55 Å
Mn ×1 at 0.3481 0.9634 0.0077; neighbours 2 O at 1.97–1.98 Å, 2 Cl at 2.41–2.56 Å
V ×1 at 0.3785 0.7492 0.4369; neighbours 4 O at 1.72–1.94 Å
V ×1 at 0.3585 0.1998 0.5789; neighbours 4 O at 1.73–1.91 Å
Cl ×1 at 0.9406 0.0767 0.1201; neighbours 1 Mg at 2.55 Å, 1 Mn at 2.56 Å, 3 Cs at 3.31–3.39 Å
Cl ×1 at 0.3444 0.6257 0.9335; neighbours 1 Mn at 2.41 Å, 4 Cs at 3.41–3.71 Å
O ×1 at 0.0704 0.7508 0.4870; neighbours 1 V at 1.73 Å, 1 Mg at 1.91 Å, 2 Cs at 2.92–3.12 Å
O ×1 at 0.5337 0.9758 0.5102; neighbours 2 V at 1.91–1.94 Å, 1 Mg at 1.95 Å, 1 Cs at 3.96 Å
O ×1 at 0.3915 0.1548 0.7896; neighbours 1 V at 1.73 Å, 1 Mn at 1.97 Å, 2 Cs at 3.15–3.44 Å
O ×1 at 0.4855 0.4684 0.4959; neighbours 2 V at 1.85 Å, 3 Cs at 3.00–4.06 Å
O ×1 at 0.0654 0.2093 0.5001; neighbours 1 V at 1.73 Å, 1 Mg at 1.92 Å, 2 Cs at 3.00–3.16 Å
O ×1 at 0.4610 0.8318 0.2336; neighbours 1 V at 1.72 Å, 1 Mn at 1.98 Å, 2 Cs at 2.93–3.76 Å
Volume 287.6 Å³ per formula unit, formation energy -3073 kJ/mol

Y2IrHg
Space group P4/mmm (No. 123), 4 atoms in the conventional cell
Cell: a = 4.999 Å, c = 3.505 Å
Y ×2 at 0.0000 0.5000 0.5000; neighbours 4 Ir at 3.05 Å, 4 Hg at 3.05 Å, 6 Y at 3.51–3.53 Å
Hg ×1 at 0.0000 0.0000 0.0000; neighbours 8 Y at 3.05 Å
Ir ×1 at 0.5000 0.5000 0.0000; neighbours 8 Y at 3.05 Å, 2 Ir at 3.51 Å
Volume 87.6 Å³ per formula unit, formation energy -255 kJ/mol
Same arrangement of atoms: Y2CoCu, Ca2PdAg, Sc2CdGa

In3Cl
Space group P6_3/mmc (No. 194), 8 atoms in the conventional cell
Cell: a = 6.501 Å, c = 5.842 Å
In ×6 at 0.3348 0.1674 0.7500; neighbours 2 Cl at 3.25 Å
Cl ×2 at 0.6667 0.3333 0.2500; neighbours 6 In at 3.25 Å
Volume 106.9 Å³ per formula unit, formation energy -86 kJ/mol

Zr6PtTe2
Space group P-62m (No. 189), 9 atoms in the conventional cell
Cell: a = 7.740 Å, c = 3.711 Å
Zr ×3 at 0.2504 0.0000 0.0000; neighbours 2 Pt at 2.68 Å, 2 Te at 2.95 Å, 10 Zr at 3.24–3.71 Å
Zr ×3 at 0.5931 0.0000 0.5000; neighbours 4 Te at 2.99 Å, 1 Pt at 3.15 Å, 12 Zr at 3.24–4.07 Å
Te ×2 at 0.3333 0.6667 0.0000; neighbours 9 Zr at 2.95–2.99 Å
Pt ×1 at 0.0000 0.0000 0.5000; neighbours 9 Zr at 2.68–3.15 Å
Volume 192.5 Å³ per formula unit, formation energy -712 kJ/mol
Same arrangement of atoms: Y6FeSb2, Hf6FeSb2, Ho6MnBi2, Lu6FeSb2

PbB4O7
Space group Pmn2_1 (No. 31), 24 atoms in the conventional cell
Cell: a = 10.801 Å, b = 4.432 Å, c = 4.222 Å
B ×4 at 0.2514 0.1767 0.9974; neighbours 4 O at 1.41–1.54 Å
B ×4 at 0.1221 0.6744 0.0236; neighbours 4 O at 1.44–1.55 Å
Pb ×2 at 0.0000 0.1970 0.5336; neighbours 10 O at 2.45–3.00 Å
O ×4 at 0.3565 0.6405 0.4482; neighbours 2 B at 1.43–1.45 Å, 2 Pb at 2.45–3.00 Å
O ×4 at 0.1362 0.7290 0.3573; neighbours 2 B at 1.41–1.44 Å, 2 Pb at 2.65–2.88 Å
O ×4 at 0.7797 0.8705 0.8525; neighbours 3 B at 1.53–1.55 Å
O ×2 at 0.0000 0.7673 0.9145; neighbours 2 B at 1.46 Å, 2 Pb at 2.49–3.00 Å
Volume 101.1 Å³ per formula unit, formation energy -2918 kJ/mol

H2O
Space group P-1 (No. 2), 36 atoms in the conventional cell
Cell: a = 5.899 Å, b = 6.244 Å, c = 9.120 Å, α = 84.71 °, β = 89.70 °, γ = 63.67 °